Start Your Preparedness Binder Today! What’s the most important component of your preparedness preparation? Is it water, food, shelter, emergency medicine, defense? The correct answer is . . . none of the above. Yes, you need those essential life-supporting items, (and a don’t tread on me mindset) but if you ask me what the most important part […]
Archive | Books

~~~
Relaxed crystal structures (computed, ±3 kJ/mol per atom)

K4Sb2N3O9F7
Space group Pbcn (No. 60), 100 atoms in the conventional cell
Cell: a = 8.451 Å, b = 8.916 Å, c = 19.558 Å
K ×8 at 0.1752 0.6625 0.4965; neighbours 5 F at 2.70–2.83 Å, 5 O at 2.78–3.02 Å
K ×8 at 0.3129 0.1685 0.1777; neighbours 4 F at 2.64–2.88 Å, 5 O at 2.74–3.00 Å
Sb ×8 at 0.8813 0.3799 0.1535; neighbours 4 F at 1.93–2.26 Å
N ×8 at 0.9707 0.9853 0.4178; neighbours 3 O at 1.25 Å
N ×4 at 0.5000 0.5126 0.2500; neighbours 3 O at 1.25 Å
O ×8 at 0.5350 0.6539 0.9245; neighbours 1 N at 1.25 Å, 3 K at 2.80–2.90 Å
O ×8 at 0.8779 0.9436 0.2670; neighbours 1 N at 1.25 Å, 2 K at 2.74–2.79 Å
O ×8 at 0.5910 0.5461 0.1075; neighbours 1 N at 1.25 Å, 1 K at 3.02 Å
O ×4 at 0.5000 0.6534 0.2500; neighbours 1 N at 1.26 Å, 2 K at 3.00 Å
O ×8 at 0.8559 0.0638 0.4364; neighbours 1 N at 1.25 Å, 3 K at 2.78–2.85 Å
F ×8 at 0.3949 0.0945 0.3585; neighbours 1 Sb at 1.93 Å, 2 K at 2.65–2.83 Å
F ×8 at 0.8723 0.3766 0.0519; neighbours 1 Sb at 1.99 Å, 3 K at 2.70–2.80 Å
F ×4 at 0.5000 0.0375 0.7500; neighbours 2 Sb at 2.26 Å, 2 K at 2.81 Å
F ×8 at 0.8943 0.6310 0.8657; neighbours 1 Sb at 1.94 Å, 3 K at 2.64–2.88 Å
Volume 368.4 Å³ per formula unit, formation energy −4049 kJ/mol

K2CuVSe4
Space group Fddd (No. 70), 64 atoms in the conventional cell, origin choice 2
Cell: a = 5.604 Å, b = 13.156 Å, c = 23.111 Å
K ×16 at 0.8750 0.3750 0.0557; neighbours 8 Se at 3.34–3.52 Å
V ×8 at 0.8750 0.8750 0.3750; neighbours 4 Se at 2.30 Å
Cu ×8 at 0.8750 0.8750 0.8750; neighbours 4 Se at 2.41 Å
Se ×32 at 0.3580 0.5230 0.0674; neighbours 1 V at 2.30 Å, 1 Cu at 2.41 Å, 4 K at 3.34–3.52 Å
Volume 213.0 Å³ per formula unit, formation energy −770 kJ/mol

SnPS3
Space group P-1 (No. 2), 10 atoms in the conventional cell
Cell: a = 6.060 Å, b = 6.609 Å, c = 6.714 Å, α = 62.82 °, β = 88.69 °, γ = 74.33 °
Sn ×2 at 0.3692 0.3701 0.8734; neighbours 6 S at 2.67–3.23 Å
P ×2 at 0.0048 0.9499 0.1817; neighbours 3 S at 1.99–2.08 Å, 1 P at 2.21 Å
S ×2 at 0.0922 0.1982 0.2250; neighbours 1 P at 1.99 Å, 2 Sn at 2.84–3.23 Å
S ×2 at 0.6644 0.9613 0.2373; neighbours 1 P at 2.08 Å, 2 Sn at 2.67–2.83 Å
S ×2 at 0.2158 0.6158 0.3430; neighbours 1 P at 2.01 Å, 2 Sn at 2.88–3.20 Å
Volume 114.4 Å³ per formula unit, formation energy −186 kJ/mol
~~~
(end of the data)

Fight the Flu with these 7 Herbs
Herbs are the oldest medicines that are still in use today throughout the world. The only problem is that if you don’t know what they are AND how to use them, you’re up a creek without a paddle…and your canoe has a leak. This brief video shares 7 herbs that can help you fight influenza […]

Pasted in at this point: a table of results
Crystal structure (computed, ±0.7 kcal/mol per atom)

### Ba2CdP3O11
Space group Imm2 (No. 44), 34 atoms in the conventional cell
Cell: a = 5.605 Å, b = 11.594 Å, c = 7.254 Å
Ba ×4 at 0.5000 0.1976 0.5116; neighbours 10 O at 2.77–3.10 Å
Cd ×2 at 0.0000 0.0000 0.2414; neighbours 6 O at 2.24–2.42 Å
P ×2 at 0.0000 0.0000 0.6531; neighbours 4 O at 1.52–1.54 Å
P ×4 at 0.5000 0.1238 0.0448; neighbours 4 O at 1.50–1.61 Å
O ×4 at 0.7806 0.0000 0.5291; neighbours 1 P at 1.52 Å, 1 Cd at 2.42 Å, 2 Ba at 2.78 Å
O ×8 at 0.2784 0.1308 0.1667; neighbours 1 P at 1.53 Å, 1 Cd at 2.24 Å, 2 Ba at 2.77–2.90 Å
O ×4 at 0.5000 0.7860 0.8967; neighbours 1 P at 1.50 Å, 3 Ba at 2.80–3.10 Å
O ×4 at 0.0000 0.9012 0.7950; neighbours 1 P at 1.54 Å, 1 Ba at 2.84 Å
O ×2 at 0.5000 0.0000 0.9452; neighbours 2 P at 1.61 Å
Volume 235.7 Å³ per formula unit, formation energy -1060 kcal/mol

FREE Download: The Preparedness Review, Spring 2013
Todd Sepulveda (creator or Prepper Website) invited both Jeff & I to provide articles for The Preparedness Review, and we happily accepted. Jeff’s article is titled Don’t Waste Your Time…There’s Prepping to Do, and David’s article is titled Are You Knot Ready? Here are excerpts from both: I’m convinced that time management skills are what […]

Featured: DIY Soapmaking – How to Make Cold Process Soap
I have always had my reservations about lye. I think that it stems from the fact that as a young boy I heard more than a few instances of how lye killed someone or an animal from that person or pet from ingestion/direct contact. That has always stuck with me. The actual ingredient is sodium […]

Youtube of The Blade Show, ATL, GA: Sootch00 and The Berkey Guy
Sootch00 is a long-time friend of LPC Survival, Ltd. and Jeff “The Berkey Guy” Gleason. We are happy that Sootch00 and Jeff were finally able to meet in person at the recent Blade Show in Atlanta, GA. In the video, Jeff explains some of the products he had available at the show as well as […]
Featured Video: Top 10 EDC Items by Author Fernando Ferfal Aguirre
Our good friend and author of The Modern Survival Manual: Surviving the Economic Collapse, Fernando Ferfal Aguirre, made this video on 10 EDC (Every Day Carry) items. Please watch this video and let us know what you carry or recommend for EDC. Your feedback will help others improve their preps. Got a video you recommend […]

Pasted in at this point: a data listing
=====
Relaxed crystal structure (calculated, ±0.03 eV per atom)

### HgN4Cl2O8
Space group Pc (No. 7), 60 atoms in the conventional cell
Cell: a = 8.667 Å, b = 9.668 Å, c = 13.633 Å, β = 112.10 °
Hg ×2 at 0.0761 0.9380 0.3984; neighbours 4 O at 2.02–2.74 Å, 2 Cl at 3.03–3.07 Å
Hg ×2 at 0.9221 0.4367 0.1026; neighbours 4 O at 2.02–2.72 Å, 2 Cl at 3.03–3.07 Å
N ×2 at 0.3489 0.1977 0.3199
N ×2 at 0.6522 0.7046 0.1823
N ×2 at 0.7258 0.0089 0.2860; neighbours 1 N at 1.10 Å
N ×2 at 0.2735 0.5026 0.2126; neighbours 1 N at 1.10 Å
N ×2 at 0.5549 0.7202 0.5152; neighbours 1 N at 1.10 Å
N ×2 at 0.4439 0.2160 0.9749; neighbours 1 N at 1.10 Å
N ×2 at 0.6072 0.0580 0.2381; neighbours 1 N at 1.10 Å
N ×2 at 0.3956 0.5485 0.2580; neighbours 1 N at 1.10 Å
Cl ×2 at 0.7451 0.3260 0.4599; neighbours 4 O at 1.41–1.57 Å, 1 Hg at 3.03 Å
Cl ×2 at 0.2538 0.8257 0.0419; neighbours 4 O at 1.41–1.57 Å, 1 Hg at 3.03 Å
Cl ×2 at 0.9738 0.1226 0.1201; neighbours 4 O at 1.41–1.54 Å, 1 Hg at 3.07 Å
Cl ×2 at 0.0266 0.6237 0.3806; neighbours 4 O at 1.41–1.54 Å, 1 Hg at 3.07 Å
O ×2 at 0.6279 0.4202 0.4731; neighbours 1 Cl at 1.42 Å
O ×2 at 0.3702 0.9214 0.0292; neighbours 1 Cl at 1.43 Å
O ×2 at 0.7235 0.1884 0.4864; neighbours 1 Cl at 1.41 Å
O ×2 at 0.2759 0.6889 0.0141; neighbours 1 Cl at 1.41 Å
O ×2 at 0.9191 0.3701 0.5446; neighbours 1 Cl at 1.57 Å, 1 Hg at 2.02 Å
O ×2 at 0.0793 0.8699 0.9579; neighbours 1 Cl at 1.57 Å, 1 Hg at 2.02 Å
O ×2 at 0.7580 0.3387 0.3600; neighbours 1 Cl at 1.41 Å
O ×2 at 0.2414 0.8362 0.1421; neighbours 1 Cl at 1.41 Å
O ×2 at 0.1173 0.1545 0.0964; neighbours 1 Cl at 1.43 Å, 1 Hg at 2.74 Å
O ×2 at 0.8841 0.6537 0.4058; neighbours 1 Cl at 1.43 Å, 1 Hg at 2.72 Å
O ×2 at 0.9384 0.2502 0.1757; neighbours 1 Cl at 1.54 Å, 1 Hg at 2.04 Å
O ×2 at 0.0587 0.7522 0.3243; neighbours 1 Cl at 1.54 Å, 1 Hg at 2.04 Å
O ×2 at 0.0039 0.0163 0.1963; neighbours 1 Cl at 1.41 Å, 1 Hg at 2.69 Å
O ×2 at 0.9959 0.5176 0.3042; neighbours 1 Cl at 1.41 Å, 1 Hg at 2.69 Å
O ×2 at 0.8330 0.0971 0.0269; neighbours 1 Cl at 1.41 Å
O ×2 at 0.1692 0.5993 0.4728; neighbours 1 Cl at 1.41 Å
Volume 264.6 Å³ per formula unit, formation energy 5.07 eV per formula unit
=====

CERT Class
Last night, I attended my second class of C.E.R.T. training (Community Emergency Response Team). It was fun and I learned quite a bit. In last night’s class, we covered the following items: How to Assess a Situation When arriving at the scene of an emergent event, one of the easiest ways to avoid injury and […]
Getting Started with C.E.R.T.
This last week, I had the opportunity to participate in my first Community Emergency Response Team (CERT) training. I have to admit that I had been putting this off for quite some time, but am glad that I am finally getting involved now. The initial class was great. There are a few weeks remaining and […]
Featured: Dental Trauma, Knocked Out Tooth
The following article is used here with permission from our friends Dr. Bones and Nurse Amy. Enjoy! We have discussed the issue of trauma evaluation and treatment in various articles over the past year, but we have rarely brought up the issue of dental trauma. During the Vietnam war, medical personnel reported that there were […]
Six Survival Library Essentials Reviewed
Our friends at American Preppers Network have a great thing going with their forums and content they post. The greatest thing is that the APN is made up of good people like you. Check them out when you get a chance. Here’s a partial post by Jim Cobb. One of the first steps I often […]